[Given]
Bond dissociation enthalpy by substituent, computed (gas phase, 298.15 K, machine-learned potential, ±0.5 kcal/mol)

{"substituent": "methylthio", "molecule": "CSC(N)C(=O)NC[N+](=O)[O-]", "product": "CSC(N)C(=O)[N]C[N+](=O)[O-] + [H]", "bond_dissociation_enthalpy_kcal_per_mol": 110.7}
{"substituent": "methylsulfonyl", "molecule": "CS(=O)(=O)C(N)C(=O)NC[N+](=O)[O-]", "product": "CS(=O)(=O)C(N)C(=O)[N]C[N+](=O)[O-] + [H]", "bond_dissociation_enthalpy_kcal_per_mol": 116.4}
{"substituent": "acetyl", "molecule": "CC(=O)C(N)C(=O)NC[N+](=O)[O-]", "product": "CC(=O)C(N)C(=O)[N]C[N+](=O)[O-] + [H]", "bond_dissociation_enthalpy_kcal_per_mol": 114.8}
{"substituent": "benzyl", "molecule": "NC(Cc1ccccc1)C(=O)NC[N+](=O)[O-]", "product": "NC(Cc1ccccc1)C(=O)[N]C[N+](=O)[O-] + [H]", "bond_dissociation_enthalpy_kcal_per_mol": 114.3}
{"substituent": "tert-butyl", "molecule": "CC(C)(C)C(N)C(=O)NC[N+](=O)[O-]", "product": "CC(C)(C)C(N)C(=O)[N]C[N+](=O)[O-] + [H]", "bond_dissociation_enthalpy_kcal_per_mol": 113.2}
{"substituent": "methoxycarbonyl", "molecule": "COC(=O)C(N)C(=O)NC[N+](=O)[O-]", "product": "COC(=O)C(N)C(=O)[N]C[N+](=O)[O-] + [H]", "bond_dissociation_enthalpy_kcal_per_mol": 113.9}
{"substituent": "H", "molecule": "NCC(=O)NC[N+](=O)[O-]", "product": "NCC(=O)[N]C[N+](=O)[O-] + [H]", "bond_dissociation_enthalpy_kcal_per_mol": 112.4}
{"substituent": "vinyl", "molecule": "C=CC(N)C(=O)NC[N+](=O)[O-]", "product": "C=CC(N)C(=O)[N]C[N+](=O)[O-] + [H]", "bond_dissociation_enthalpy_kcal_per_mol": 113.6}
{"substituent": "aminomethyl", "molecule": "NCC(N)C(=O)NC[N+](=O)[O-]", "product": "NCC(N)C(=O)[N]C[N+](=O)[O-] + [H]", "bond_dissociation_enthalpy_kcal_per_mol": 114.7}
{"substituent": "acetoxy", "molecule": "CC(=O)OC(N)C(=O)NC[N+](=O)[O-]", "product": "CC(=O)OC(N)C(=O)[N]C[N+](=O)[O-] + [H]", "bond_dissociation_enthalpy_kcal_per_mol": 112.7}
{"substituent": "phenyl", "molecule": "NC(C(=O)NC[N+](=O)[O-])c1ccccc1", "product": "NC(C(=O)[N]C[N+](=O)[O-])c1ccccc1 + [H]", "bond_dissociation_enthalpy_kcal_per_mol": 113.2}
{"substituent": "bromo", "molecule": "NC(Br)C(=O)NC[N+](=O)[O-]", "product": "NC(Br)C(=O)[N]C[N+](=O)[O-] + [H]", "bond_dissociation_enthalpy_kcal_per_mol": 112.5}
{"substituent": "formyl", "molecule": "NC(C=O)C(=O)NC[N+](=O)[O-]", "product": "NC(C=O)C(=O)[N]C[N+](=O)[O-] + [H]", "bond_dissociation_enthalpy_kcal_per_mol": 114.7}
{"substituent": "carboxy", "molecule": "NC(C(=O)O)C(=O)NC[N+](=O)[O-]", "product": "NC(C(=O)O)C(=O)[N]C[N+](=O)[O-] + [H]", "bond_dissociation_enthalpy_kcal_per_mol": 116.4}
{"substituent": "hydroxy", "molecule": "NC(O)C(=O)NC[N+](=O)[O-]", "product": "NC(O)C(=O)[N]C[N+](=O)[O-] + [H]", "bond_dissociation_enthalpy_kcal_per_mol": 114.0}
{"substituent": "hydroxymethyl", "molecule": "NC(CO)C(=O)NC[N+](=O)[O-]", "product": "NC(CO)C(=O)[N]C[N+](=O)[O-] + [H]", "bond_dissociation_enthalpy_kcal_per_mol": 114.2}
{"substituent": "trifluoromethyl", "molecule": "NC(C(=O)NC[N+](=O)[O-])C(F)(F)F", "product": "NC(C(=O)[N]C[N+](=O)[O-])C(F)(F)F + [H]", "bond_dissociation_enthalpy_kcal_per_mol": 113.0}
{"substituent": "cyclobutyl", "molecule": "NC(C(=O)NC[N+](=O)[O-])C1CCC1", "product": "NC(C(=O)[N]C[N+](=O)[O-])C1CCC1 + [H]", "bond_dissociation_enthalpy_kcal_per_mol": 113.3}
{"substituent": "amino", "molecule": "NC(N)C(=O)NC[N+](=O)[O-]", "product": "NC(N)C(=O)[N]C[N+](=O)[O-] + [H]", "bond_dissociation_enthalpy_kcal_per_mol": 113.0}

[Exercise]
Which lines before this have "benzyl" in them? List them unchanged.

[Solution]
{"substituent": "benzyl", "molecule": "NC(Cc1ccccc1)C(=O)NC[N+](=O)[O-]", "product": "NC(Cc1ccccc1)C(=O)[N]C[N+](=O)[O-] + [H]", "bond_dissociation_enthalpy_kcal_per_mol": 114.3}

Few journalists paid attention when two teen-aged mothers from Grant County, Ky., won their legal fight to enter the National Honor Society.
Somer Chipman and Chasity Glass were barred from the 1998 induction ceremony for one simple reason -- both were pregnant. The American Civil Liberties Union said this was illegal discrimination.
Feminists for Life agreed and backed the ACLU case. Executive director Serrin Foster told the court: "If Ms. Chipman and Ms. Glass had had abortions, their sexual activity would not have become known to school officials. Actions such as those of the Grant County School District thus send a message that a decision to carry a pregnancy to term will be punished."
This court affidavit was quietly handled by the group's legal counsel -- Jane Sullivan Roberts.
Little ink was spilled.
That was then. This is now.
"We've had our share of media attention, but I've never seen anything like what is happening in the mainstream press right now," said Foster, referring to the storm caused by this link between Feminists for Life and the wife of Supreme Court nominee John Roberts Jr. "Maybe the time is ripe. It's been three decades since Roe and it seems that some people are beginning to realize that abortion isn't solving all the problems it was supposed to solve."
Then again, it is also possible that journalists cannot resist stories involving (a) abortion, (b) the Supreme Court, (c) feminism, (d) Catholicism or (e) "all of the above." The twist in the Roberts case is that Feminists for Life is a nonsectarian group and is often viewed as the odd secular sister at faith-based rallies against abortion.
Over and over, Foster has explained that this 33-year-old organization is as committed to the welfare of women as it is to defending the unborn. This is a hard sell in America's balkanized public square, where everything is starkly divided into blue vs. red, "pro-choice" vs. "pro-life," Democrats vs. Republicans, Anthony Kennedy Catholics vs. Antonin Scalia Catholics.
Foster and her colleagues winced when journalists pinned a "committed anti-abortion activist" label on Roberts, and by proxy her husband, because of her volunteer work with Feminists for Life. But Foster was surprised that some scribes kept listening.
The New York Times did quote the group's mission statement: "Abortion is a reflection that our society has failed to meet the needs of women. Women deserve better than abortion." Foster went further, confirming that "reversing Roe v. Wade ... is a goal," but also telling the Times that this action is "not enough."
This is precisely the two-pronged message what progressives who are opposed to abortion have been trying to communicate for decades, said theologian Ronald J. Sider, president of Evangelicals for Social Action. Hopefully, the upcoming confirmation hearings for John Roberts can focus on both sides of this delicate equation.
"What this all illustrates is the fact there are many Christians -- evangelicals and Catholics alike -- who are strong defenders of human life, yet are in no way right-wingers on many other issues," said Sider, who two decades ago wrote a manifesto entitled "Completely Pro-Life: Building a Consistent Stance on Abortion, the Family, Nuclear Weapons, the Poor."
"I suspect," he added, "that a majority of the American people want to find a way -- somehow -- to respect and protect unborn children while respecting and protecting the rights of women. Can we find the will to do both?"
Foster has felt that tension and, as a result, has started referring to herself as a "Demorepublicat." Then there is the tension caused by those who assume that her fight against abortion is built on religious dogma alone, rather than a heritage of early feminist opposition to "child murder" and "foeticide."
More than once, Foster has described her beliefs and heard journalists say, "That sounds Catholic to me." Issues linked to the sanctity of life are too complex for this old framework, she said. It will be hard to fit groups such as "Wiccans for Life" and "Gays and Lesbians for Life" into the old stereotypes.
"We can pledge to support every mother and to welcome every child," she said. "We don't have to be at war with our own bodies and our own children. We don't have to settle for that. We can change the status quo."